Charece Peterson is among dozens of jobless workers who knocked on the doors of members of Congress this week, pushing to reinstate unemployment insurance.
After her jobless benefits expired last month, Peterson said she's had to survive by selling winter coats to pay for food and transportation.
"I'm down to this last coat," she said, pointing to her pristine fluffy orange Michael Kors coat, a reminder of better times.
"I don't want to lose it," said Peterson, whose hometown of Philadelphia faced a record low temperature of 4 degrees this week.
Unemployed for the past year, Peterson is among 1.3 million who lost unemployment insurance benefits, starting Dec. 28.
Peterson, 37, and her fellow unemployed workers were on Capitol Hill this week to share with lawmakers their challenges with job searches and how federal unemployment benefits help them keep looking.
"It's tough to find a job when you don't have enough money to keep your cell phone on," said Peterson, who had a 15-year career at nursing homes and in-home health care companies, and is looking for similar jobs.
(a data listing from elsewhere)
~~~
Isostructural Mg2XHo, X = Ce, Sm, Dy, Er and Lu, Fm-3m (No. 225) (computed, machine-learned potential, ±5 kJ/mol per atom)

{"compound": "Mg2CeHo", "a (Å)": "7.638", "volume per formula unit (Å³)": "111.4", "X–Mg distance (Å)": "3.31", "formation energy (kJ/mol)": "-38"}
{"compound": "Mg2SmHo", "a (Å)": "7.573", "volume per formula unit (Å³)": "108.6", "X–Mg distance (Å)": "3.28", "formation energy (kJ/mol)": "-42"}
{"compound": "Mg2DyHo", "a (Å)": "7.511", "volume per formula unit (Å³)": "105.9", "X–Mg distance (Å)": "3.25", "formation energy (kJ/mol)": "-41"}
{"compound": "Mg2ErHo", "a (Å)": "7.488", "volume per formula unit (Å³)": "105.0", "X–Mg distance (Å)": "3.24", "formation energy (kJ/mol)": "-39"}
{"compound": "Mg2LuHo", "a (Å)": "7.462", "volume per formula unit (Å³)": "103.9", "X–Mg distance (Å)": "3.23", "formation energy (kJ/mol)": "-33"}
~~~
-- end --
Organized by the Philadelphia Unemployment Project, an advocacy group, the workers met with Pennsylvania Republican Reps. Jim Gerlach, Lou Barletta, Charles Dent and Michael Fitzpatrick as well as Democratic Reps. Bob Brady, Allyson Schwartz and Chaka Fattah.
"We explained we needed the unemployment benefits to get our resumés together and to take transportation to get to job fairs," said Deborah Whiteside, 50, a nurse whose benefits ended last week.
Whiteside lost her job a year ago, after working 20 years. It's the first time she's been unemployed.
"And it's not just us. When I go to job fairs, there are usually 200 people in line for the same job," she told lawmakers.
Share your story: Have you lost benefits?
Jobless benefits have been front and center in Washington all week, as lawmakers debated whether to extend them.
The federal benefits first went into effect during the recession in June 2008. It was put in place to help unemployed workers who couldn't find jobs and whose state unemployment insurance had run out.

Back then, the jobless rate was 5.6%. It later climbed to more than 10% in 2009, and the government extended or expanded the federal benefits 11 times into the weak recovery, most recently in January 2013.
The stimulus era measure expired the week of December 28. Every week that passes, 72,000 unemployed workers, on average, exhaust state unemployment benefits and won't have federal benefits to turn to, according to the National Employment Law Project.
-- CNN's Ted Barrett contributed to this report.